
Nazi-hunting rock star style

November 24, 2016 22:41

ByJonathan Foreman, Jonathan Foreman

1 min read

One of the creepier cinematic developments of recent years is the attempts by European filmmakers to mine the Holocaust for comedy. The first and most successful of these of was Roberto Benigni's Life is Beautiful, which was followed by Peter Kossovitz's execrable Jakob the Liar. Now another Italian director, Paolo Sorrentino (who made the fine Il Divo), has drawn on the Holocaust in a similarly trivialising and adolescent way.
Perhaps the trend can be explained by the fact that some artists of this generation (Sorrentino is 41) may regard the Holocaust as now sufficiently distant in time to allow it to be appropriated and exploited without considering its moral content.

To be fair, Sorrentino's English-language debut is not purely a Holocaust comedy; it is primarily a 1990s indie road movie with a Holocaust element grafted on, and featuring an egotistical performance by a major American star in the form of Sean Penn, wearing a bad wig.

It is also a film that boasts moments of genuine wit, charm and even wisdom, though its 113 minutes feel twice as long, and the whole movie ultimately comes across as an exercise in self-conscious quirkiness.

Penn plays Cheyenne, a retired American rock star living in Ireland with his firefighter wife (Frances McDormand). He spends his time moping and playing the stock market. For his appearance and overall shtick the filmmakers seem to have drawn on rockers like Alice Cooper, Ozzy Osbourne, the various heavily made-up members of Kiss, and Robert Smith, the Goth lead singer of The Cure.

Though in his 50s, Cheyenne wears lipstick and eyeliner which make him look like a raddled drag queen and, unlike those real-life stars, he is a sad sack with a strange, effeminate voice.

He is bored and depressed (he retired after his songs prompted young fans to commit suicide) until he hears that his long-estranged father is dying in New York and he crosses the Atlantic to be by his side before he dies.

He arrives too late but discovers that his father, a Holocaust survivor, had spent years tracking down a concentration camp guard who is alive and hiding somewhere in the south-west of the United States.

Cheyenne meets a Simon Wiesenthal-like character, played by Judd Hirsch as a pompous ass ludicrously obsessed with the whereabouts of the gold teeth the Nazis stole from their victims. Then he goes searching for the missing guard.

Along the way to finding his father's tormentor, Cheyenne dispenses homespun, Rain Man-like wisdom in his simpering, giggling voice and begins to emerge from the adolescence in which he has been trapped.

It is a journey that ends with revenge and redemption, neither of which feel real or heartfelt.

One line further on contains "1.478 0.000". Quote it in full.

____________
One bond to hydrogen stretched or pressed, computed positions (Å) and forces (eV/Å, ±0.009). Atoms in the order of the SMILES, hydrogens last

| molecule | bond | relaxed length (Å) | length (Å) | force on H, away from its neighbour (eV/Å) | energy above the relaxed shape (eV) |
| --- | --- | --- | --- | --- | --- |
| O=C(/C=C/c1ccncc1)OCC1CC1 | C12–H22 | 1.088 | 1.305 | -3.977 | 0.529 |
| CC(C)(C)[C@H]1CCC=C1Br | C1–H11 | 1.091 | 1.308 | -3.905 | 0.521 |

O=C(/C=C/c1ccncc1)OCC1CC1

28
positions, forces
O -1.196 0.545 -1.341 0.056 0.032 0.053
C -0.487 -0.318 -0.882 0.020 0.144 0.012
C 0.771 -0.081 -0.142 -0.004 0.033 -0.003
C 1.206 1.169 0.054 -0.037 -0.005 -0.019
C 2.428 1.551 0.762 0.021 -0.044 0.018
C 2.849 2.879 0.735 0.010 0.011 0.010
C 4.017 3.239 1.397 0.016 0.001 0.007
N 4.779 2.380 2.076 -0.009 0.015 -0.001
C 4.367 1.108 2.106 -0.021 -0.012 -0.017
C 3.219 0.649 1.478 0.000 0.021 -0.007
O -0.724 -1.635 -0.983 -0.250 -0.026 -0.218
C -1.942 -2.021 -1.652 -0.755 2.393 -2.209
C -3.044 -2.246 -0.669 -0.068 0.202 -0.138
C -3.871 -1.079 -0.210 0.002 -0.012 -0.015
C -4.460 -2.092 -1.150 -0.002 0.015 0.015
H 1.301 -0.953 0.211 0.009 -0.015 0.006
H 0.607 1.975 -0.357 0.012 -0.020 0.007
H 2.275 3.624 0.202 -0.007 0.014 -0.008
H 4.357 4.267 1.382 -0.005 -0.005 -0.003
H 4.989 0.422 2.665 0.001 -0.001 0.001
H 2.949 -0.394 1.557 0.004 0.001 0.000
H -2.268 -1.095 -2.512 0.983 -2.834 2.612
H -1.686 -2.938 -2.179 -0.019 0.126 -0.109
H -2.860 -3.030 0.053 0.035 0.002 -0.023
H -3.613 -0.111 -0.610 0.008 -0.017 0.002
H -4.214 -1.082 0.813 -0.009 -0.003 0.011
H -4.607 -1.793 -2.178 0.014 -0.008 0.003
H -5.198 -2.779 -0.767 -0.007 -0.008 0.009

CC(C)(C)[C@H]1CCC=C1Br

25
positions, forces
C -1.994 -0.850 -0.458 -1.140 -2.945 0.845
C -0.478 -0.839 -0.246 -0.107 -0.253 0.097
C 0.115 -1.963 -1.095 0.036 -0.031 -0.020
C -0.168 -1.116 1.224 0.008 -0.027 0.005
C 0.063 0.547 -0.691 -0.066 0.030 0.012
C -0.392 1.717 0.219 0.022 0.005 -0.025
C 0.795 2.044 1.147 0.013 0.007 0.011
C 1.972 1.511 0.380 -0.046 0.012 0.018
C 1.564 0.726 -0.616 0.011 -0.040 -0.036
Br 2.752 -0.015 -1.879 -0.007 0.008 0.002
H -2.483 -2.012 -0.110 1.423 3.490 -1.024
H -2.236 -0.693 -1.511 -0.071 -0.165 0.042
H -2.500 -0.082 0.125 -0.092 -0.179 0.079
H -0.403 -2.898 -0.873 -0.003 0.027 0.007
H 0.000 -1.758 -2.161 0.003 0.002 0.005
H 1.173 -2.110 -0.893 0.002 0.013 0.002
H 0.904 -1.063 1.418 0.010 0.011 -0.008
H -0.674 -0.411 1.884 -0.004 0.004 0.006
H -0.509 -2.118 1.489 0.000 0.024 -0.015
H -0.276 0.703 -1.718 0.005 0.005 -0.014
H -1.300 1.492 0.772 -0.020 -0.005 0.013
H -0.596 2.584 -0.408 -0.002 0.006 0.001
H 0.708 1.556 2.120 0.000 -0.002 -0.006
H 0.882 3.115 1.333 0.001 -0.005 0.000
H 3.002 1.740 0.602 0.022 0.006 0.001
____________

C 3.219 0.649 1.478 0.000 0.021 -0.007